Write out the material further on again, unchanged.

Crystal structures (computed, ±5 kJ/mol per atom)

LiFe2P2O8
Space group Pca2_1 (No. 29), 52 atoms in the conventional cell
Cell: a = 10.126 Å, b = 5.146 Å, c = 13.127 Å
Li ×4 at 0.7078 0.5204 0.0026; neighbours 4 O at 1.96–2.01 Å
Fe ×4 at 0.5413 0.8940 0.5023; neighbours 4 O at 1.84–1.90 Å
Fe ×4 at 0.7079 0.5363 0.7466; neighbours 4 O at 1.98–2.02 Å
P ×4 at 0.5434 0.4083 0.3726; neighbours 4 O at 1.51–1.57 Å
P ×4 at 0.7110 0.0250 0.1322; neighbours 4 O at 1.50–1.57 Å
O ×4 at 0.5165 0.1211 0.3958; neighbours 1 P at 1.53 Å, 1 Fe at 1.84 Å
O ×4 at 0.5156 0.5183 0.7712; neighbours 1 P at 1.51 Å, 1 Fe at 1.98 Å
O ×4 at 0.5239 0.4353 0.9613; neighbours 1 P at 1.57 Å, 1 Fe at 1.90 Å, 1 Li at 1.99 Å
O ×4 at 0.5624 0.9993 0.1101; neighbours 1 P at 1.54 Å, 1 Fe at 1.85 Å
O ×4 at 0.6914 0.4676 0.3769; neighbours 1 P at 1.53 Å, 1 Li at 1.96 Å, 1 Fe at 2.02 Å
O ×4 at 0.7537 0.9082 0.7335; neighbours 1 P at 1.50 Å, 1 Fe at 1.98 Å
O ×4 at 0.7191 0.8677 0.5448; neighbours 1 P at 1.57 Å, 1 Fe at 1.89 Å, 1 Li at 2.01 Å
O ×4 at 0.7526 0.3111 0.1240; neighbours 1 P at 1.53 Å, 1 Li at 1.98 Å, 1 Fe at 2.02 Å
Volume 171.0 Å³ per formula unit, formation energy -2819 kJ/mol

---

CaO2
Space group I4/mmm (No. 139), 6 atoms in the conventional cell
Cell: a = 3.261 Å, c = 6.720 Å
Ca ×2 at 0.5000 0.5000 0.0000; neighbours 10 O at 2.43–2.61 Å
O ×4 at 0.0000 0.0000 0.8879; neighbours 1 O at 1.51 Å, 5 Ca at 2.43–2.61 Å
Volume 35.7 Å³ per formula unit, formation energy -629 kJ/mol

---

Li2AuBi
Space group Cmcm (No. 63), 16 atoms in the conventional cell
Cell: a = 8.209 Å, b = 7.140 Å, c = 5.553 Å
Li ×8 at 0.1795 0.6927 0.2500; neighbours 4 Bi at 2.82–3.15 Å, 3 Li at 2.95–3.12 Å, 4 Au at 2.99–3.28 Å
Bi ×4 at 0.0000 0.3347 0.2500; neighbours 2 Au at 2.76 Å, 8 Li at 2.82–3.15 Å, 2 Bi at 3.64 Å
Au ×4 at 0.0000 0.0000 0.0000; neighbours 2 Bi at 2.76 Å, 2 Au at 2.78 Å, 8 Li at 2.99–3.28 Å
Volume 81.4 Å³ per formula unit, formation energy -154 kJ/mol

---

Crystal structures (±0.03 eV per atom)

### FeSO8
Space group P-1 (No. 2), 40 atoms in the conventional cell
Cell: a = 4.957 Å, b = 7.960 Å, c = 14.702 Å, α = 89.93 °, β = 89.82 °, γ = 86.73 °
Fe ×2 at 0.5776 0.7392 0.5583; neighbours 4 O at 1.60–1.94 Å
Fe ×2 at 0.0784 0.2401 0.9419; neighbours 4 O at 1.60–1.94 Å
S ×2 at 0.4189 0.3981 0.6441; neighbours 4 O at 1.42–1.53 Å
S ×2 at 0.9214 0.8990 0.8560; neighbours 4 O at 1.42–1.53 Å
O ×2 at 0.5449 0.3330 0.5573; neighbours 1 S at 1.50 Å, 1 Fe at 1.91 Å
O ×2 at 0.0459 0.8333 0.9426; neighbours 1 S at 1.50 Å, 1 Fe at 1.91 Å
O ×2 at 0.4392 0.5828 0.6456; neighbours 1 S at 1.48 Å, 1 Fe at 1.94 Å
O ×2 at 0.9413 0.0838 0.8547; neighbours 1 S at 1.48 Å, 1 Fe at 1.94 Å
O ×2 at 0.1145 0.3797 0.6389; neighbours 1 S at 1.53 Å
O ×2 at 0.6169 0.8804 0.8610; neighbours 1 S at 1.53 Å
O ×2 at 0.5344 0.3144 0.7211; neighbours 1 S at 1.42 Å
O ×2 at 0.0385 0.8162 0.7789; neighbours 1 S at 1.42 Å
O ×2 at 0.9250 0.0854 0.6244; neighbours 1 O at 1.17 Å
O ×2 at 0.4270 0.5860 0.8744; neighbours 1 O at 1.17 Å
O ×2 at 0.5801 0.6517 0.8275; neighbours 1 O at 1.17 Å
O ×2 at 0.0767 0.1506 0.6718; neighbours 1 O at 1.17 Å
O ×2 at 0.9013 0.7308 0.5536; neighbours 1 Fe at 1.60 Å
O ×2 at 0.4020 0.2317 0.9466; neighbours 1 Fe at 1.60 Å
O ×2 at 0.4389 0.9171 0.5894; neighbours 1 Fe at 1.60 Å
O ×2 at 0.9402 0.4179 0.9106; neighbours 1 Fe at 1.60 Å
Volume 144.8 Å³ per formula unit, formation energy -6.34 eV per formula unit

### CaZnSiO5
Space group P1 (No. 1), 16 atoms in the conventional cell

Crystal structures (computed, ±5 kJ/mol per atom)

LiFe2P2O8
Space group Pca2_1 (No. 29), 52 atoms in the conventional cell
Cell: a = 10.126 Å, b = 5.146 Å, c = 13.127 Å
Li ×4 at 0.7078 0.5204 0.0026; neighbours 4 O at 1.96–2.01 Å
Fe ×4 at 0.5413 0.8940 0.5023; neighbours 4 O at 1.84–1.90 Å
Fe ×4 at 0.7079 0.5363 0.7466; neighbours 4 O at 1.98–2.02 Å
P ×4 at 0.5434 0.4083 0.3726; neighbours 4 O at 1.51–1.57 Å
P ×4 at 0.7110 0.0250 0.1322; neighbours 4 O at 1.50–1.57 Å
O ×4 at 0.5165 0.1211 0.3958; neighbours 1 P at 1.53 Å, 1 Fe at 1.84 Å
O ×4 at 0.5156 0.5183 0.7712; neighbours 1 P at 1.51 Å, 1 Fe at 1.98 Å
O ×4 at 0.5239 0.4353 0.9613; neighbours 1 P at 1.57 Å, 1 Fe at 1.90 Å, 1 Li at 1.99 Å
O ×4 at 0.5624 0.9993 0.1101; neighbours 1 P at 1.54 Å, 1 Fe at 1.85 Å
O ×4 at 0.6914 0.4676 0.3769; neighbours 1 P at 1.53 Å, 1 Li at 1.96 Å, 1 Fe at 2.02 Å
O ×4 at 0.7537 0.9082 0.7335; neighbours 1 P at 1.50 Å, 1 Fe at 1.98 Å
O ×4 at 0.7191 0.8677 0.5448; neighbours 1 P at 1.57 Å, 1 Fe at 1.89 Å, 1 Li at 2.01 Å
O ×4 at 0.7526 0.3111 0.1240; neighbours 1 P at 1.53 Å, 1 Li at 1.98 Å, 1 Fe at 2.02 Å
Volume 171.0 Å³ per formula unit, formation energy -2819 kJ/mol

---

CaO2
Space group I4/mmm (No. 139), 6 atoms in the conventional cell
Cell: a = 3.261 Å, c = 6.720 Å
Ca ×2 at 0.5000 0.5000 0.0000; neighbours 10 O at 2.43–2.61 Å
O ×4 at 0.0000 0.0000 0.8879; neighbours 1 O at 1.51 Å, 5 Ca at 2.43–2.61 Å
Volume 35.7 Å³ per formula unit, formation energy -629 kJ/mol

---

Li2AuBi
Space group Cmcm (No. 63), 16 atoms in the conventional cell
Cell: a = 8.209 Å, b = 7.140 Å, c = 5.553 Å
Li ×8 at 0.1795 0.6927 0.2500; neighbours 4 Bi at 2.82–3.15 Å, 3 Li at 2.95–3.12 Å, 4 Au at 2.99–3.28 Å
Bi ×4 at 0.0000 0.3347 0.2500; neighbours 2 Au at 2.76 Å, 8 Li at 2.82–3.15 Å, 2 Bi at 3.64 Å
Au ×4 at 0.0000 0.0000 0.0000; neighbours 2 Bi at 2.76 Å, 2 Au at 2.78 Å, 8 Li at 2.99–3.28 Å
Volume 81.4 Å³ per formula unit, formation energy -154 kJ/mol

---

Crystal structures (±0.03 eV per atom)

### FeSO8
Space group P-1 (No. 2), 40 atoms in the conventional cell
Cell: a = 4.957 Å, b = 7.960 Å, c = 14.702 Å, α = 89.93 °, β = 89.82 °, γ = 86.73 °
Fe ×2 at 0.5776 0.7392 0.5583; neighbours 4 O at 1.60–1.94 Å
Fe ×2 at 0.0784 0.2401 0.9419; neighbours 4 O at 1.60–1.94 Å
S ×2 at 0.4189 0.3981 0.6441; neighbours 4 O at 1.42–1.53 Å
S ×2 at 0.9214 0.8990 0.8560; neighbours 4 O at 1.42–1.53 Å
O ×2 at 0.5449 0.3330 0.5573; neighbours 1 S at 1.50 Å, 1 Fe at 1.91 Å
O ×2 at 0.0459 0.8333 0.9426; neighbours 1 S at 1.50 Å, 1 Fe at 1.91 Å
O ×2 at 0.4392 0.5828 0.6456; neighbours 1 S at 1.48 Å, 1 Fe at 1.94 Å
O ×2 at 0.9413 0.0838 0.8547; neighbours 1 S at 1.48 Å, 1 Fe at 1.94 Å
O ×2 at 0.1145 0.3797 0.6389; neighbours 1 S at 1.53 Å
O ×2 at 0.6169 0.8804 0.8610; neighbours 1 S at 1.53 Å
O ×2 at 0.5344 0.3144 0.7211; neighbours 1 S at 1.42 Å
O ×2 at 0.0385 0.8162 0.7789; neighbours 1 S at 1.42 Å
O ×2 at 0.9250 0.0854 0.6244; neighbours 1 O at 1.17 Å
O ×2 at 0.4270 0.5860 0.8744; neighbours 1 O at 1.17 Å
O ×2 at 0.5801 0.6517 0.8275; neighbours 1 O at 1.17 Å
O ×2 at 0.0767 0.1506 0.6718; neighbours 1 O at 1.17 Å
O ×2 at 0.9013 0.7308 0.5536; neighbours 1 Fe at 1.60 Å
O ×2 at 0.4020 0.2317 0.9466; neighbours 1 Fe at 1.60 Å
O ×2 at 0.4389 0.9171 0.5894; neighbours 1 Fe at 1.60 Å
O ×2 at 0.9402 0.4179 0.9106; neighbours 1 Fe at 1.60 Å
Volume 144.8 Å³ per formula unit, formation energy -6.34 eV per formula unit

### CaZnSiO5
Space group P1 (No. 1), 16 atoms in the conventional cell